== Data ==
# Enthalpies of isomers of C15H13BN2O4, computed (gas phase, 298.15 K, machine-learned potential, ±0.3 kcal/mol)

| isomer | relative enthalpy (kcal/mol) |
| --- | --- |
| O/N=C/c1c(Cc2ccc3cnoc3c2)cccc1B(O)O | 0.0 |
| O/N=C\c1c(Cc2ccc3cnoc3c2)cccc1B(O)O | 2.1 |

* * *

Calculated reaction enthalpies from bond strengths (gas phase, 298.15 K, bond dissociation enthalpies in kJ/mol, ±1.9 kJ/mol)

CC(C)(C)c1ncc(C(=O)O)cn1 + ammonia, N → CC(C)(C)N + O=C(O)c1cncnc1
Broken: C-C in CC(C)(C)c1ncc(C(=O)O)cn1 416.4, N-H in ammonia, N 448.6
Formed: C-N in CC(C)(C)N 359.0, C-H in O=C(O)c1cncnc1 457.4
ΔH = 865.0 - 816.4 = 48.6 kJ/mol

N#Cc1cc(C(=O)O)[nH]n1 + hydrogen, [H][H] → N#Cc1cc[nH]n1 + formic acid, O=CO
Broken: C-C in N#Cc1cc(C(=O)O)[nH]n1 475.1, H-H in hydrogen, [H][H] 435.4
Formed: C-H in N#Cc1cc[nH]n1 504.2, C-H in formic acid, O=CO 411.6
ΔH = 910.5 - 915.8 = -5.3 kJ/mol

NC(=O)CO + methane, C → methylamine, CN + O=CCO
Broken: N-C in NC(=O)CO 422.8, C-H in methane, C 438.0
Formed: N-C in methylamine, CN 352.4, C-H in O=CCO 382.7
ΔH = 860.8 - 735.1 = 125.7 kJ/mol

OC=CF + water, O → OC(O)=CF + hydrogen, [H][H]
Broken: C-H in OC=CF 474.4, O-H in water, O 496.4
Formed: C-O in OC(O)=CF 472.3, H-H in hydrogen, [H][H] 435.4
ΔH = 970.8 - 907.7 = 63.1 kJ/mol

* * *

## Computed isomers (gas phase, 298.15 K)

### C7H12BNO4 (±0.6 kcal/mol)

isomer,enthalpy above the lowest of these (kcal/mol)
C=C[C@H](CC(=O)O)N/C=C\B(O)O,0.0
C=C[C@H](NC(C)=O)O/C=C\B(O)O,8.2
C=C[C@H](N/C=C\OC(C)=O)B(O)O,16.8

### C10H12BrNO2 (±0.6 kcal/mol)

isomer,enthalpy above the lowest of these (kcal/mol)
O=C(OC1CCCC1)n1ccc(Br)c1,20.4
CCC[C@H](Br)c1ccc([N+](=O)[O-])cc1,77.9
Nc1ccc([C@H](Br)CCC(=O)O)cc1,0.0
CC(=O)O[C@H](Br)Cc1ccc(N)cc1,8.4
CN(C)COC(=O)c1cccc(Br)c1,24.1
Br[C@H]1COC[C@@H]1COc1cccnc1,46.5
O=C(O)CCC[C@H](Br)c1ccncc1,8.3
COc1ccc(CNC(=O)CBr)cc1,22.9

### C10H12O (±0.2 kcal/mol)

isomer,enthalpy above the lowest of these (kcal/mol)
OCC[C@H]1C=CC2=CC=C[C@@H]21,0.0
OCC[C@H]1C=CC2=CC=C[C@H]21,0.2

### C7H11FO (±0.19 kcal/mol)

isomer,enthalpy above the lowest of these (kcal/mol)
CO/C=C\[C@H]1C[C@@H]1CF,0.6
CO/C=C/[C@H]1C[C@@H]1CF,0.0
CO/C=C/[C@H]1C[C@H]1CF,0.1
CO/C=C\[C@H]1C[C@H]1CF,2.1

### C11H8FN7O2 (±0.3 kcal/mol)

isomer,enthalpy above the lowest of these (kcal/mol)
C=C(/C(F)=C/c1cnncc1/C=N\c1nnc[nH]1)[N+](=O)[O-],5.3
C=C(/C(F)=C/c1cnncc1/C=N/c1nnc[nH]1)[N+](=O)[O-],0.0
C=C(/C(F)=C\c1cnncc1/C=N/c1nnc[nH]1)[N+](=O)[O-],2.1
C=C(/C(F)=C\c1cnncc1/C=N\c1nnc[nH]1)[N+](=O)[O-],5.5

### C16H21N3O2S (±0.3 kcal/mol)

isomer,enthalpy above the lowest of these (kcal/mol)
CCC(=O)[C@H]1CNC[C@@](Cc2ccc3nnsc3c2)(OC)C1,1.7
CCC(=O)[C@H]1CNC[C@](Cc2ccc3nnsc3c2)(OC)C1,0.0

### C8H11N (±0.19 kcal/mol)

isomer,enthalpy above the lowest of these (kcal/mol)
CC#C/C=C\C=N\CC,0.1
CC#C/C=C\C=N/CC,4.2
CC#C/C=C/C=N/CC,0.0
CC#C/C=C/C=N\CC,3.7

### C8H13FO2 (±0.2 kcal/mol)

isomer,enthalpy above the lowest of these (kcal/mol)
CC(=O)O[C@H]1CC[C@@H](CF)C1,0.0
CC(=O)O[C@H]1CC[C@H](CF)C1,0.1

== Task ==
How many lines further up contain "C8H13FO2"?

== Answer ==
1

The Huron News-Record, 1892-05-25, Page 8N H I r,S ,t
`lltis CZI AT OOTTGtI CUIW, this
suotretrt4VONSU1lr1.r'1/ON t1UIiE,
aswil,hotit s paralloi in the 1lilrt,ory of
rnesliataao.• An druggists}thorf
ma to yell it .on a positive guaran to
t4 test that no other cure oau sncocrssl
fully stents. 7t you have a Oouglt,
Sore Throat, or Bronchitis, idle It, for
it will cure yen,. If your child has
the Croup, or whooping .p.oul;lt, use
promptly, and relief is sure. If you
dread that insidious disease CONst
SuhlPTION, 41.1 fail to use it, it
will cure you or colt nothing, Ask
your Druggist for SHILOH'S CURE,
Price 10 ots., 60 cts. and 81.00. If
your Lungs are sore or Beek lame,
use Shiloh's Porous Plaster. 2f5 uts.
To Advertisers.
411 changes of Advertisements, to
i?tsure insertion in the current issue,
ntttet be received at the office not tater
than Monday noon. Copy for
changes received later than Monday
noon will het'eafter be at the Adrer-
riser's 0t071 tisk.
NIL .T, ?, DeXitlR 'Y boo, returned
heme t'rotn Torauty. ,
14,, 09» nuntiter of the Sops et
Scotland, 4f Groduticlt, will pny .tA
fraternal' visit t7► the Olitttot► Sons
Of Scotland ou Friday night, .
MR, Gt.o. D. ?v O'i'6GOART W88 thin
(SSi'ed'nesday) morning mai vied at
i►lorribllurg to Alias Broder, .i hey
.gilt take up their residauno. on
High street in s week or eo.
A mill Seaforth last week do.
etroyed Glenn's restaurant involving
a"lnse of $1700, covered by E200
insurance. J. Ward's lows tutu
$l000 fully covered by insurance,
The Sons of England attended
devine service in Ontario St. Meth-
odist church on Sunday last, Rev,
Mr. GnlLwey preached an eloquent
and appropriate sormon.
MR GRo. SPROAT,of Tuckersmith
who retired from farming some
years ago and has lately been living
at Egmondville, was killed in •Sett -
forth, yesterday, by his horse run-
ning away through beiug frighten.
ed by a dog.
MR. SYDNEY SMITE has purchased
for shipment 68 head of tine cattle
from the Messrs. Ransforll of Clin
WHITELY & TODD, Publishers. '1 ton. Last week Mr. James hearn
shipped about the same number
which he purchased from Mr. D
Forrester of this town,
AT A MEETING of the ofiieers of
the 33rd Batt. a unanimot.e vote of
thanks RIM tendered the ladies of
Clin'ou and the resident ofilcera of
Clinton for the complete arrange
mente, magnificent supper and gen•
era! management of their firet annu•
al military hall.
Tnn New England Tarrne!' says
that if You use a copper tea kettle
and have any trouble in keeping it
bright yon can remedy the matter
by keeping an old dish with sour
milk and a cloth in it and washing
the kettle with this every morning,
then washing in clean water, win-
ing dry. and it will always look
new and bright.
Jim FORD'S GREY Mean took a
funny notion into itv hoed last Fri-
day, and looked on the roadway
'mildly allotted to its kind as unfit
for its gait and, went careering dowh
the side walk on Ontario St. until
it reach IZattenhury'e corner when
it cleared itself from the cart t
vhich it was attached and resumed
tithe road. t
LADIES ninst travel with fewer
arcale and men keep their feet in
ecorous position hereafter, while
the Grand Trunk Co's care.
assongers are notified that they are
ltitled to one seat only, and no
xtra seats for their baggage and
heir feet. The order is a common
sense one and should meet with the
approval of the travelling public.
The Huron News-1?ecor
1.00 a Year—$1.20 in Advance.
Wednesday '.C•Sa.Y 25111, 18
In and Around tLe• l;:,ub,
go11/1n 11X11,
L'SCAL I7oTtorn.—All *intim in these
columns of meetings or entertainments,
previous to lrolding of thosame,at which
an admission feels slrnrged,orfrom which
a pecuniary benefit is to be derived, will
be charged at the rate of ten cents per
litre. The ►a.lrs'r LARGELY cutcuLATEJ
Oxi, wuAT A COUGH 1-1'still you
heed the warning. The signal per
haps of the sure approach of th
more terrible disease Consuwptio
Ask yourself if you can afford ter t
sake of saving 50c., to run the ri
and do nothing for it. We kno
from experience that Shiloh's Cur
will cure your cough. It never fails
Young, made a run to Godard! one
eveuieg Net week, on their bicycles,
in au hour.
LIEUT. 1I. Be Counr purposes
taking a four months holiday trip.
Ile will visit various parts of the
United States, He left yesterday.
Mn, J. U. Stewart, of Colborne,
was in town Friday. He had been
at Chas. Masons in Tuckersmith in
connection with the improvement
of horse stock.
"I don't know whether I would
like to be Jarnes Reynolds or not,"
said John Goviel', patting one of
Mr. heynotds' fine looking horns
on the neck. "But I do know that
if I were a horse I would like to be
1. one of Mr. Reynolds".
Tun breezy local items in the
News Ilrcoun.the past two or three
weeks have called forth commends
tion, awl our local, editor is getting
quits vain, Some have said that if
Mr. 'Todd is on the sick list he' can
still wield a!luuta and virilopei.
IN case of firs somebody asserts
that a wet silk handkerchief, tied
without folding over the face, is a
complete security against suffocation
by smoke ; it permits' free breath,
in;;, and at the time excludes the
smoke from the lungs.
PIInASE ORIGIN.—It is believed
the following was first used by \Vil-
liain of Orange. "Do you not eeo
your country is loet`I" said the .Duke
of Il.ickinghanl, who had been sent to
negotiate at The 1-Itpue when
England anllFranra leagued against
'Holland "There is a sure way never
to see it lost, "replied Wiliam, "and
that is—to die in the lest ditch."
LIBEL.—Recently two Montreal
lovers quarrelled and in the course
of the dispute the young man celled
his former friend a "plug," alluding
to the feet that she had once work-
ed in a tobacco factory. The young
girl has in consequence taken an
action for $50 damages and the
Court will have to decile whether
this appellation constitutes a verbal
Alin. IIoRiTro I-IAr.c, our "grand
old" citizen, left town last week on
a trip to the United States. The
gentleman will visit Washington,
among other places, and from hie em•
inence in the world of letters will be
somewhat of a lion in Capitol soci-
ety, and doubtless will have the
pleasure of a hand shake and talk
\with President Harrison and other
dignitaries. It is needleee to re-
mark that Mr. Hale is not on a
mission similar to that of Cartwright,
Farrar and others of that ilk who
made it their business to point out
to the executive, the legislature and
o ther servants of the 60,000 000
so vereigns across the border how to
" squeeze" Canada into submission
to t he United States in the matter
of better trade terms for the U, S.
WEIR, the dairy man, has three
learns of horses that may he seen on
our streets at times. The animals
always look in splendid condition
both as to flesh and general appear-
ance, looking more like carriage
jtorses than every day work onee.
aid a gentleman to him the other
lar, "It must be expensive to yon
o keep your horses so fat and sleek."
t'Not so expensive as it would ho to
keep there scraggy and poor," Mr.'vV.
replied. "The proper kind of feed
at the proper time and good groom•
ing' ist the least expensive and
most satisfactory way of treating
I'r is rumored that Arr. Gore of
Goderich has taken, or will tube, ac-
tion against Mr. \V. G. Smith of
that place for pnblicly saying the
said Gore was the seducer of the
girl Ellen Lomas about whose case,
which ended in death, there is so
much mystery, Mr. Smith will de -
servo well of his fellow•cit.izens and
the public generally if he shall suc-
ceed in bringing hone to the author
of this cruse his guilt. He
a double public service if ho will
make his statement good, For the
guilty will not only be punished
hat the innocent will be relieved
from infamy.
Kiri' DOWN TIIr•, DUST.—General
cotri nent and criticism of lute has
been to the effect that it is about
time to have the watering cart on
its rounds, and foilcs who dig out
chnnka of wisdom like th is are
working on the right lines. V'l
have had recently high winds and
resultant high dust and, not to oon•
sidor the annoyance and discomfort
it causes, we may note that that the
mystery of the dust is a subject upon
which scientific men have written
many startling essays, and the facts
which they have given us are most
wonderful and prove that thero is a
world of nastiness end disease in the
street dust, which one is forced to
breathe, that fiction could hardly
equal and which exceeds in filthi
nese anything the practical Rev. Dr.
Parkhurst found itt the slums of
New York. Keep the dust down.
And lot it be kept down at the ex-
pense of the corporation. It is
much cheaper to pay five or fifteen
cents tondo so that to pay a $50
doctor bill or funeral expen Sas or
both, and added to all the cost of a
granite monument at Seale and
Hoover's on which might fittingly be
inscribed: "Dust we are and by duet
we return to dust." Keep down the
dust and you will keep down if not
totally extirpate the germs of di-
?, New Seasonable Goods This Week
Ladies Black Silk Milanese Gloves, the
est wearable ones in the market.
Ladies Black Undressed Kid, Extra Value
fit guaranteed.
Who is Your
,I» -\...A-. I INTI;
Some more New Hats added to our already Large assort-
ment, and now wo would say complete the outfit with one
of our PA RASOLS, Standard I+same, Fast Color Cover-
ing, Stylish Stick, and the best part of your Wardrobe is
always ready. And the prices of these goods ! Just come
and see how cheaply we can protect you from Old Sol's
Ile Lathes Favorite Etallsfiierg.
u are invited to come and get the benefit of the great
fall in price.
Reduction in Wall Paper
is the order of the day.
We have been through our stock of
WALL PAPER and made such sweep-
ing reductions that it will bring the paper
to proportionally low figures.
We have a first class paper trimmer and
trim all paper free of cost.
Before moving into 1\[r. Wh,itehead's new
block we wish to make a clean sweep of
The above remarks apply to
We have reduced them to unheard of prices...
Curtain Poles, Ctmplete, 25c.
0 gins
Book Store and News Depot, Clinton.
LAST week in referring to the en-
tertainment in the town hall gotten
up by the I. O. F. we omitted to
mention the admirable manner in
wnich tiro. Swallow, as Diaster of
ceremonies, performed his part.
doant kno. watch abut advertising,"
says one Of otzx' ktrigtns Of -the hrus6,
1"but wot I doaut kuo abut painting
aint wurth knoing., 1 kant epel so
good se sum but I kan paint a house
in first Class• stile as cheep as any
man 'alive, you can bet yours butes
ou that, Let me figure on the next
job of painting you hay. Ile aston-
ish yea," says the painter.
MR, SCARLET'r \V1[i.IAu►, of Leo-
buru, was in town Saturday. He
had been in adjacent parts to the
north of Clinton in connection with
Good Tentplar,work, As Mr. Wil
limns ie a member of the fourth es-
tate he naturally called upon the
NEWS -RECORD, and right glad we
}yero to have a homely chat with
bur old end esteemed friend whose
personal geniality is only exceeded
bv the quaintness and humor of his
literary productions.
MirSsns CANTELON and
'eter Cook left Clinton yesterday en
route for Britain where they will
endeavor to make areangemonts for
exporting several lines of Canadian
fartn products the coming fall.
The other part of the. continent to:
which we belong having a large,
urplue of similar products, these
ide awake gentlemen are shrew
nough to sell direct to the country
hat consumes instead of exporting,;
rough enterprising American
TAE OLD FLAG and counterfeit
presentments of its volunteer de-
fenders might have been semi in the
window of Hodgens' dry good store
yesterday. A. background of flags
that for a;thousand years have borne
the battle and the breeze are flank-
ed on either side by statuesque per.
collations of Canadian militia men
in soldier like pose and red coats
and military accounterments; while
they are also guarding our noble
Queen as represented in a beautiful
oleograph representation of Her
Newseedu is are just one of the
beat things in a home we know
about, and for one Tura; News -EE -
cony should bo in every home
But they have their place and
even after having served the
servile duty of laying under a
carpet for a year should Dot bo
throtrn out_doore and to the wind
to frighten horses as they are so
often 'seen to do. Chief Wheatly
did the correct thing when on a
windy day last he brought one of
our citizens to task and to labor who
had a quantity of Iooae paper blow•
ing round his yard and in to the
Wellington, N1 Z., May 16.--A
terrific hurricane Inas passed over
central New Zealand. Long before
the hurricane broke, trio barometer
gave warning of its cotuing,but very
little could be done to protect pro-
perty from its fury. .Suddenly, far
out at sea,could be seen a dark cloud
resting upon the waters and rapidly
approaching the gale burst in all its
fury. Gigantic trees snapped like
dried twigs. The rain fell in sheet:,
causing streams and brooks to be-
come ruching torrents. All along
the coast the sea waters were dis-
colored by the earth -carried into
then from the shores. Long
stretches of the railway embank-
ment were washed awlty by the rush-
ing waters. Traffic is still greatly
interrupted, Hundreds of acres of
wheat, corn, oats and barley were
ruined. After the storm had pass-
ed it was found that many coasting
vessels had been piled up on the
shores, and it is belived that the
lose of life will prove to have been
very heavy. Reports from all parts
of the country show that buildings
have been either blown or unroofed
in every direction. It is thought
that many of the men in the wood-
cutting camps have been killed bv
falling trees, but no details from the
men in the interior have been received
owing to the washing out of roads
and the cutting off of all means of
commit nicatiOu.
In these days of quick transit when everything and
everyone is full Of busy life, men seep` to obtain in as
compact and brief a shape as possible all such inform-
-Lion as their intellect or their finances require.
To obtain this information the keen business man
resorts to the very best medium through which it may be
derived, namely the newspaper and especially the news-
paper advertisements.
We now unbosom ourselves of some information which
will interest tho newspaper readers of this county.
The first fact for your digestion is this, that
of this county, that ti.e Latest Styles, The Best Qualities
and the lowest prices, are to be found at our establish-
This .we say not egotistically but simply as a piece of
information that concerns all financially.
We show STIFF HATSKrom 50c up to $3.50.
CRUSH HATS Range from 25c up to $4.00.
Our $1450, $2.00. $2.50 and $3.00 lines of
Fedora Hats are having an unpercedented
In Haif Crown Hats We Lead.
And further make a speci al note of this,
Our Stock of Straw Hats
is complete.
To the mothers of the Roys we say, when buying your
boy his summer hat remember our line of FLAT
BRIM'S in Black, Navy Blue, Brown and White straw.
The Noted Hatters,Clothiers and Furnishers.
Were clearing out the
balance of their spring
stock of LACE CUR-
TAINS at a big reduc-
tion off regular prices.
This gave us the chance
to 'secure sorne great
ba rgains.
We took advantage of
the opportunity, and pur-
chased a large quantity
and now offer you some
of the biggest bargains
in Lace Curtains ever
given in Clinton
If you want- Curtains
come and see them. If
you think you don't want
them, see them anyway.
We think perhaps you
will change your mind
Estate J. Hodgens,